Schools undermined by mixed messages

Sir, – At 6.21pm on Thursday evening, I received an email from the Curriculum and Assessment Policy Unit, with a guide to the processes of the State grades.

Time and time again over the past weeks, principals and teachers have had to second-guess what is likely to be contained in these long-awaited communications from the Department of Education, and in an effort to ease the extreme and mounting anxiety of our sixth-year students, we have done our best to give them some certainty when the decision makers have failed to do so.

<<<
## Relaxed crystal structures (calculated, ±1.2 kcal/mol per atom)

### Ni2CrFe3P6O24
Space group R3 (No. 146), 108 atoms in the conventional cell
Cell: a = 8.461 Å, c = 20.183 Å
Cr ×3 at 0.6667 0.3333 0.1893; neighbours 6 O at 1.80–1.94 Å
Fe ×3 at 0.6667 0.3333 0.4772; neighbours 6 O at 1.89–2.04 Å
Fe ×3 at 0.6667 0.3333 0.6899; neighbours 6 O at 1.91–2.08 Å
Fe ×3 at 0.6667 0.3333 0.9755; neighbours 6 O at 1.90–2.02 Å
Ni ×3 at 0.6667 0.3333 0.3331; neighbours 6 O at 2.11–2.12 Å
Ni ×3 at 0.6667 0.3333 0.8348; neighbours 6 O at 2.08 Å
P ×9 at 0.9981 0.7044 0.7493; neighbours 4 O at 1.49–1.58 Å
P ×9 at 0.6312 0.6698 0.9159; neighbours 4 O at 1.50–1.57 Å
O ×9 at 0.6602 0.5296 0.6455; neighbours 1 P at 1.51 Å, 1 Fe at 1.91 Å
O ×9 at 0.1678 0.6858 0.7415; neighbours 1 P at 1.53 Å, 1 Fe at 2.04 Å, 1 Ni at 2.12 Å
O ×9 at 0.6762 0.1532 0.1456; neighbours 1 P at 1.58 Å, 1 Cr at 1.80 Å
O ×9 at 0.8289 0.5191 0.7624; neighbours 1 P at 1.53 Å, 1 Ni at 2.08 Å, 1 Fe at 2.08 Å
O ×9 at 0.5390 0.6841 0.8544; neighbours 1 P at 1.50 Å, 1 Fe at 1.89 Å
O ×9 at 0.8283 0.8389 0.9223; neighbours 1 P at 1.57 Å, 1 Cr at 1.94 Å, 1 Ni at 2.11 Å
O ×9 at 0.6522 0.5011 0.9076; neighbours 1 P at 1.53 Å, 1 Fe at 2.02 Å, 1 Ni at 2.09 Å
O ×9 at 0.8690 0.5190 0.0221; neighbours 1 P at 1.49 Å, 1 Fe at 1.90 Å
Volume 417.2 Å³ per formula unit, formation energy -1756 kcal/mol

---

### Na3Ti
Space group Pm-3m (No. 221), 4 atoms in the conventional cell
Cell: a = 4.937 Å
Na ×3 at 0.0000 0.5000 0.5000; neighbours 8 Na at 3.49 Å, 4 Ti at 3.49 Å
Ti ×1 at 0.0000 0.0000 0.0000; neighbours 12 Na at 3.49 Å
Volume 120.3 Å³ per formula unit, formation energy 66 kcal/mol

---

### Ba2YNbO6
Space group Pn-3 (No. 201), 40 atoms in the conventional cell, origin choice 2
Cell: a = 8.414 Å
Ba ×2 at 0.2500 0.2500 0.2500; neighbours 12 O at 2.98 Å
Ba ×6 at 0.7500 0.7500 0.2500; neighbours 12 O at 2.92–3.03 Å
Y ×4 at 0.0000 0.0000 0.0000; neighbours 6 O at 2.22 Å
Nb ×4 at 0.5000 0.5000 0.5000; neighbours 6 O at 1.99 Å
O ×24 at 0.9954 0.0047 0.2640; neighbours 1 Nb at 1.99 Å, 1 Y at 2.22 Å, 4 Ba at 2.92–3.03 Å
Volume 148.9 Å³ per formula unit, formation energy -797 kcal/mol


## Relaxed crystal structure (±0.03 eV per atom)

Li5Ni5Cr2O12
Space group C2 (No. 5), 48 atoms in the conventional cell
Cell: a = 4.946 Å, b = 8.678 Å, c = 9.591 Å, β = 100.54 °
Li ×4 at 0.7455 0.0745 0.7530; neighbours 6 O at 2.00–2.32 Å
Li ×4 at 0.2491 0.4214 0.2499; neighbours 6 O at 2.03–2.15 Å
Li ×2 at 0.0000 0.0849 0.5000; neighbours 6 O at 2.04–2.09 Å
Cr ×2 at 0.5000 0.2520 0.5000; neighbours 6 O at 1.94–1.98 Å
Cr ×2 at 0.0000 0.2472 0.0000; neighbours 6 O at 1.95–1.98 Å
Ni ×2 at 0.5000 0.4148 0.0000; neighbours 6 O at 2.00–2.07 Å
Ni ×4 at 0.7544 0.2473 0.2525; neighbours 6 O at 2.03–2.10 Å
Ni ×2 at 0.5000 0.0798 0.0000; neighbours 6 O at 2.02–2.05 Å
Ni ×2 at 0.0000 0.4219 0.5000; neighbours 6 O at 1.89–1.94 Å
O ×4 at 0.6467 0.4091 0.3847; neighbours 2 Ni at 1.89–2.03 Å, 1 Cr at 1.98 Å, 3 Li at 2.08–2.15 Å
O ×4 at 0.6297 0.2470 0.8796; neighbours 1 Cr at 1.98 Å, 3 Ni at 2.03–2.08 Å, 2 Li at 2.07–2.11 Å
O ×4 at 0.6100 0.0865 0.3858; neighbours 2 Ni at 1.94–2.10 Å, 1 Cr at 1.94 Å, 3 Li at 2.00–2.13 Å
O ×4 at 0.1224 0.4055 0.8814; neighbours 1 Cr at 1.95 Å, 3 Ni at 2.00–2.05 Å, 2 Li at 2.03–2.08 Å
O ×4 at 0.1267 0.2690 0.3877; neighbours 2 Ni at 1.89–2.06 Å, 1 Cr at 1.97 Å, 3 Li at 2.04–2.32 Å
O ×4 at 0.1203 0.0892 0.8782; neighbours 1 Cr at 1.96 Å, 2 Li at 2.02–2.08 Å, 3 Ni at 2.02–2.07 Å
>>>

Two weeks ago we met with our sixth years remotely to determine whether or not mock exams would support their learning. Over 80 per cent wanted to sit a formal mock exam, to gain some examination practice, to gauge their progress in relation to where they would hope to be in June, and to give focus and structure to their study practices.

We decided to begin our exams remotely this week, and that if we were to return to school at any stage we would move to small group, socially distant, face-to-face exam scenarios. This necessitated considerable effort on the part of school personnel to distribute the exam papers, but we were happy to do so, believing as we did that it was in the best interests of our students.


To date we have completed four days of mock exams, attended by 90 per cent of students, who approached the exams with determination to gain as much as possible from the experience. We have a further five days of exams scheduled to take place in school next week, with all the associated planning and organisation that this entails.

On Thursday evening, at the end of a very long day, I read in this email that we are advised that “the period following the return to in-school teaching and learning should be used to maximise opportunities for teaching and learning of students”, and so mock exams should not go ahead.

This message is being delivered weeks too late for us, and is one of the many examples of how the work of schools is being undermined by mixed messages and by the dissemination of information in a most untimely fashion.

While we are staunch in our belief that the mock exams are an essential tool for all students to measure their progress to date and to prepare for the written exams that we will encourage every student to sit, in much the same way that one would be loath to take a driving test without some form of pre-test, students and their parents are tonight receiving the message via the media that mock exams are unnecessary and unhelpful.

As principals and teachers we know our students, and we know best how to support them. It is unacceptable to place us in a vacuum where we have to fill in the gaps to support the wellbeing and mental health of our students by making the best decisions, in consultation with our students and their parents, only for our work to be undone by the powers that be making unilateral statements that have not been informed by the needs and wishes of our students on the ground.

It is not unreasonable to expect that school management be consulted and informed of developments in a timely manner, and while I hold the journalists of The Irish Times and other such publications in high esteem, I would prefer if they were not the intermediaries through which vital information is disseminated to school leaders. – Yours, etc,



St Raphaela’s

Secondary School,


Co Dublin.